Pledge Levels

Back this project by selecting a pledge level

A Show of Solidarity (No Reward, Just Vibes)

A Show of Solidarity (No Reward, Just Vibes)

10 Backers
You're here to enjoy the ride, cruising this new, changing age without any of this capitalist, buy-in nonsense. The shining brilliance of your personality is payment enough, isn't it? No rewards are available for this tier, but you could change your mind at ANY MOMENT, even after the campaign is over, with your access to the post-campaign pledge manager.


3 Backers
The PDF of Why We Fight: Direct Action Quickstart Book. A simple upgrade of the preview PDF with full content included, because you like to know what you're getting. PLEASE NOTE: No physical extras are available for pledges tiers without physical rewards.

Includes 1 item

  • ×1
    💾 Why We Fight: Direct Action - Quickstart Book (PDF)
Guerilla Rewilder

Guerilla Rewilder

3 Backers
The digital PDF of the Why We Fight: Core Book! That base game goodness all in a handy digital, screen-reader accessible format. Please note: No physical extras are available for pledges tiers without physical rewards.

Includes 1 item

  • ×1
    💾 Why We Fight - Core Book (PDF)


Bronze Bundle: Digital Destabiliser

Bronze Bundle: Digital Destabiliser

33 Backers
Both the Why We Fight Core Book and Why We Fight: Direct Action Quickstart Book PDFs, bundled with all the unlocked 'One-Shot Adventure' PDFs! Please note: No physical extras are available for pledges tiers without physical rewards.

Includes 3 items

  • ×1
    💾 Why We Fight: Direct Action - Quickstart Book (PDF)
  • ×1
    💾 Why We Fight - Core Book (PDF)
  • ×1
    📜 All Unlocked 'One-Shot Adventure' PDFs


3 Backers
Why We Fight: Direct Action Quickstart Book in both physical A5 tree-forged glory and its digital PDF counterpart! Retails at £18. Please note: Shipping will be charged after the campaign in addition to the pledge cost!

Includes 2 items

  • ×1
    💾 Why We Fight: Direct Action - Quickstart Book (PDF)
  • ×1
    📕 Why We Fight: Direct Action - Quickstart Book (A5 Paperback)
Learn More
Rebel Regenerator

Rebel Regenerator

4 Backers
Both PDFs of the Core Book and Direct Action Quickstart Book, and the physical A5 copy of the Why We Fight: Direct Action Quickstart Book! Please note: Shipping will be charged after the campaign in addition to the pledge cost!

Includes 3 items

  • ×1
    💾 Why We Fight: Direct Action - Quickstart Book (PDF)
  • ×1
    💾 Why We Fight - Core Book (PDF)
  • ×1
    📕 Why We Fight: Direct Action - Quickstart Book (A5 Paperback)


Silver Bundle: Revolutionary Idealist

Pasted in at this point: numbers from a calculation
'''
A relaxed molecule: calculated positions (Å); atoms in the order of the SMILES, hydrogens last

atom x y z
C1 2.119 2.550 0.193
C2 2.088 1.353 0.054
C3 2.036 -0.103 -0.066
C4 1.941 -0.798 1.297
C5 0.725 -0.375 2.095
C6 0.597 -1.096 3.418
O7 -0.415 -0.687 1.262
C8 -1.460 0.151 1.325
O9 -1.570 1.047 2.122
C10 -2.448 -0.161 0.225
C11 -1.787 -0.017 -1.123
C12 -1.263 1.217 -1.513
C13 -0.597 1.360 -2.723
C14 -0.467 0.251 -3.539
F15 0.177 0.382 -4.712
C16 -0.973 -0.986 -3.190
C17 -1.632 -1.111 -1.970
H18 2.154 3.604 0.309
H19 2.927 -0.451 -0.590
H20 1.175 -0.378 -0.677
H21 2.831 -0.576 1.888
H22 1.908 -1.878 1.141
H23 0.731 0.703 2.250
H24 0.539 -2.172 3.260
H25 -0.296 -0.764 3.943
H26 1.463 -0.883 4.042
H27 -2.805 -1.182 0.356
H28 -3.288 0.521 0.337
H29 -1.359 2.070 -0.855
H30 -0.176 2.306 -3.030
H31 -0.848 -1.825 -3.856
H32 -2.023 -2.076 -1.675

Bonds of each atom but hydrogen, with their lengths:
C1: C2 1.205, H18 1.061
C2: C1 1.205, C3 1.462
C3: C2 1.462, C4 1.533, H19 1.091, H20 1.091
C4: C3 1.533, C5 1.515, H21 1.091, H22 1.092
C5: C4 1.515, C6 1.512, O7 1.446, H23 1.089
C6: C5 1.512, H24 1.089, H25 1.088, H26 1.088
O7: C5 1.446, C8 1.341
C8: O7 1.341, O9 1.204, C10 1.511
O9: C8 1.204
C10: C8 1.511, C11 1.508, H27 1.090, H28 1.088
C11: C10 1.508, C12 1.396, C17 1.392
C12: C11 1.396, C13 1.389, H29 1.082
C13: C12 1.389, C14 1.383, H30 1.080
C14: C13 1.383, F15 1.345, C16 1.381
F15: C14 1.345
C16: C14 1.381, C17 1.392, H31 1.078
C17: C11 1.392, C16 1.392, H32 1.082

Double bond: C8=O9
Triple bond: C1#C2
Aromatic bonds: C11:C12, C11:C17, C12:C13, C13:C14, C14:C16, C16:C17

C5 [C@H]: H23, C6, O7 anticlockwise seen from C4

SMILES: C#CCC[C@H](C)OC(=O)Cc1ccc(F)cc1
'''
(end of the data)

Silver Bundle: Revolutionary Idealist

9 Backers
The physical tree-forged A5 book of the Why We Fight: Direct Action Quickstart Book, plus both the Core Book and Direct Action Quickstart Book PDFs, every unlocked One-Shot Adventure PDF, and our beautiful set of dice, stickers and the Community Alliance patch! Please note: Shipping will be charged after the campaign in addition to the pledge cost!

Includes 7 items

  • ×1
    💾 Why We Fight: Direct Action - Quickstart Book (PDF)
  • ×1
    💾 Why We Fight - Core Book (PDF)
  • ×1
    📕 Why We Fight: Direct Action - Quickstart Book (A5 Paperback)
  • ×1
    📜 All Unlocked 'One-Shot Adventure' PDFs
  • ×1
    🎲 Special Edition Six Sided Set
Solarpunk Visionary

Solarpunk Visionary

10 Backers
Solarpunk to the core, you're in for the long haul. None of this one-shot pre-made stuff, it's all about the chance to explore a new world, and take our time making it into the best of all potentials. The Why We Fight Core Book, in A4 tree-forged exceptionalism, plus the PDF for free! Retails at £28. Please note: Shipping will be charged after the campaign in addition to the pledge cost!

Includes 2 items

  • ×1
    💾 Why We Fight - Core Book (PDF)
  • ×1
    📙 Why We Fight - Core Book (A4 Hardback)
Solarpunk Freedom Fighter

Solarpunk Freedom Fighter

9 Backers
You're here for the main event, no distractions. You've got the focus and dedication needed to help make a better future, regardless of shiny extras. The physical copy duo of the A4 Why We Fight Core Book and the A5 Why We Fight: Direct Action Quickstart Book, with both PDFs included for free! Please note: Shipping will be charged after the campaign in addition to the pledge cost!

Includes 4 items

  • ×1
    💾 Why We Fight: Direct Action - Quickstart Book (PDF)
  • ×1
    💾 Why We Fight - Core Book (PDF)
  • ×1
    📕 Why We Fight: Direct Action - Quickstart Book (A5 Paperback)
  • ×1
    📙 Why We Fight - Core Book (A4 Hardback)


Gold Bundle: Solarpunk Restructurist (All-In)

Gold Bundle: Solarpunk Restructurist (All-In)

48 Backers
All In, baby! Show me the ultimate Why We Fight experience! Both Why We Fight physical books with their PDFs included for free, but also the dice, stickers, character sheet tear-out booklet, and every unlocked One-Shot Adventure! Please note: Shipping will be charged after the campaign in addition to the pledge cost!

Includes 8 items

  • ×1
    💾 Why We Fight: Direct Action - Quickstart Book (PDF)
  • ×1
    💾 Why We Fight - Core Book (PDF)
  • ×1
    📕 Why We Fight: Direct Action - Quickstart Book (A5 Paperback)
  • ×1
    📙 Why We Fight - Core Book (A4 Hardback)
  • ×1
    📜 All Unlocked 'One-Shot Adventure' PDFs


1 Backer
10 copies of Why We Fight: Direct Action Quickstart Book at 50% RRP, only available to be sent to a retail or distribution business. Shipping to UK, EU and US will be VAT free. Email us after pledging at [email protected] for custom orders, or for any multiple of 10 you can just back extra amounts of the same tier before or after the campaign!

Includes 1 item

  • ×1
    📦📕 Why We Fight: Direct Action - Quickstart Book (A5) Retailer Box (10 copies)
CORE BOOK - RETAIL TIER (Community Inspiration)

CORE BOOK - RETAIL TIER (Community Inspiration)

1 Backer
4 copies of Why We Fight: Core Book at 50% RRP, only available to be sent to a registered retail or distribution business. Shipping to UK, EU and US will be VAT free. Email us after pledging at [email protected] for custom orders, or for any multiple of 4 you can just back extra amounts of the same tier before or after the campaign!

Includes 1 item

Pasted in at this point: simulation data
+++
**Enthalpies of isomers, computed (isolated molecules, 298.15 K)**

C4H2BrF3N2 (±0.5 kcal/mol):

{"isomer": "FC(F)(F)c1nc(Br)c[nH]1", "enthalpy_above_the_lowest_of_these_kcal_per_mol": 2.2}
{"isomer": "FC(F)(F)c1cc(Br)[nH]n1", "enthalpy_above_the_lowest_of_these_kcal_per_mol": 13.1}
{"isomer": "FC(F)(F)c1c[nH]c(Br)n1", "enthalpy_above_the_lowest_of_these_kcal_per_mol": 0.0}
{"isomer": "FC(F)(F)c1cc(Br)n[nH]1", "enthalpy_above_the_lowest_of_these_kcal_per_mol": 13.6}

C4H10O2SSi (±0.18 kcal/mol):

{"isomer": "C[S@@](=O)[C@H](C=O)C[SiH3]", "enthalpy_above_the_lowest_of_these_kcal_per_mol": 0.2}
{"isomer": "C[S@@](=O)[C@@H](C=O)C[SiH3]", "enthalpy_above_the_lowest_of_these_kcal_per_mol": 0.0}

C5H3N3O3 (±0.5 kcal/mol):

{"isomer": "COC(=O)c1nonc1C#N", "enthalpy_above_the_lowest_of_these_kcal_per_mol": 79.1}
{"isomer": "O=Cc1nccc([N+](=O)[O-])n1", "enthalpy_above_the_lowest_of_these_kcal_per_mol": 91.8}
{"isomer": "C#COC(=O)c1nnc(O)[nH]1", "enthalpy_above_the_lowest_of_these_kcal_per_mol": 74.3}
{"isomer": "N#CN1C(=O)CC(=O)NC1=O", "enthalpy_above_the_lowest_of_these_kcal_per_mol": 0.0}

C11H14O2 (±0.2 kcal/mol):

{"isomer": "C=CC/C=C/C=C\\C=C/CC(=O)O", "enthalpy_above_the_lowest_of_these_kcal_per_mol": 2.5}
{"isomer": "C=CC/C=C/C=C/C=C\\CC(=O)O", "enthalpy_above_the_lowest_of_these_kcal_per_mol": 1.1}
{"isomer": "C=CC/C=C/C=C/C=C/CC(=O)O", "enthalpy_above_the_lowest_of_these_kcal_per_mol": 0.0}
{"isomer": "C=CC/C=C/C=C\\C=C\\CC(=O)O", "enthalpy_above_the_lowest_of_these_kcal_per_mol": 1.5}

C16H31N3O2 (±0.3 kcal/mol):

{"isomer": "CCO[C@@H](N[C@@H]1CCCN1)[C@H]1C[C@](CC)(C(C)=O)CCN1", "enthalpy_above_the_lowest_of_these_kcal_per_mol": 1.9}
{"isomer": "CCO[C@@H](N[C@@H]1CCCN1)[C@H]1C[C@@](CC)(C(C)=O)CCN1", "enthalpy_above_the_lowest_of_these_kcal_per_mol": 4.3}
{"isomer": "CCO[C@@H](N[C@@H]1CCCN1)[C@@H]1C[C@@](CC)(C(C)=O)CCN1", "enthalpy_above_the_lowest_of_these_kcal_per_mol": 0.0}
{"isomer": "CCO[C@@H](N[C@H]1CCCN1)[C@@H]1C[C@@](CC)(C(C)=O)CCN1", "enthalpy_above_the_lowest_of_these_kcal_per_mol": 2.5}

C17H25N3O2 (±0.9 kcal/mol):

{"isomer": "C[C@@H](CO)[C@H]1N[C@@H]2CCN(C[C@@H](C(N)=O)c3ccccc3)[C@H]12", "enthalpy_above_the_lowest_of_these_kcal_per_mol": 5.3}
{"isomer": "O=C(C[C@@]1(CCO)CNc2cnccc2C1)[C@@H]1CCCNC1", "enthalpy_above_the_lowest_of_these_kcal_per_mol": 0.4}
{"isomer": "CCc1ccc(NC(=O)[C@@]23CCCC[C@@H]2CCCCO3)nn1", "enthalpy_above_the_lowest_of_these_kcal_per_mol": 0.0}

C7H9NO3 (±0.2 kcal/mol):

{"isomer": "CC(=O)C[C@@H]1NC(=O)[C@@H]1C=O", "enthalpy_above_the_lowest_of_these_kcal_per_mol": 0.8}
{"isomer": "CC(=O)C[C@@H]1NC(=O)[C@H]1C=O", "enthalpy_above_the_lowest_of_these_kcal_per_mol": 0.0}

C6H8F3NO3 (±0.6 kcal/mol):

{"isomer": "CC(=O)OCC(=O)NCC(F)(F)F", "enthalpy_above_the_lowest_of_these_kcal_per_mol": 4.7}
{"isomer": "CC(=O)OCN(C=O)CC(F)(F)F", "enthalpy_above_the_lowest_of_these_kcal_per_mol": 11.9}
{"isomer": "O=C(O)N1CCC[C@@H]1OC(F)(F)F", "enthalpy_above_the_lowest_of_these_kcal_per_mol": 0.0}
+++
(end of the data)

  • ×1
    📦📙 Why We Fight - Core Book (A4) Retailer Box (4 copies)